[Exercise]
Count the lines further down that hold "Pm3Cu"?

[Given]
+++
## Crystal structures (computed, ±1.2 kcal/mol per atom)

Pd2CuZn
Space group Fm-3m (No. 225), 16 atoms in the conventional cell
Cell: a = 5.980 Å
Zn ×4 at 0.5000 0.5000 0.5000
Cu ×4 at 0.0000 0.5000 0.5000
Pd ×8 at 0.7500 0.2500 0.2500
Volume 53.5 Å³ per formula unit, formation energy -43 kcal/mol
Same arrangement of atoms: Fe2NiGa, Rh2NiGe, LiHfAu2, MgWOs2

---

Pm3Cu
Space group I4/mmm (No. 139), 8 atoms in the conventional cell
Cell: a = 4.567 Å, c = 9.920 Å
Pm ×4 at 0.5000 0.0000 0.7500
Pm ×2 at 0.0000 0.0000 0.5000
Cu ×2 at 0.0000 0.0000 0.0000
Volume 103.5 Å³ per formula unit, formation energy 11 kcal/mol
Same arrangement of atoms: Sm3Hg, Pr3Hg

* * *

## Crystal structures (±0.05 eV/atom)

### PmCu3
Space group P6_3/mmc (No. 194), 8 atoms in the conventional cell
Cell: a = 6.158 Å, c = 4.269 Å
Pm ×2 at 0.3333 0.6667 0.7500; neighbours 12 Cu at 3.00–3.10 Å, 8 Pm at 4.15–4.27 Å
Cu ×6 at 0.8649 0.1351 0.7500; neighbours 6 Cu at 2.50–2.58 Å, 4 Pm at 3.00–3.10 Å
Volume 70.1 Å³ per formula unit, formation energy -0.114 eV/atom
Same arrangement of atoms: CeAu3, TmGa3, PmNi3

### Pm2RhCu
Space group Fm-3m (No. 225), 16 atoms in the conventional cell
Cell: a = 6.969 Å
Pm ×8 at 0.2500 0.2500 0.7500; neighbours 4 Rh at 3.02 Å, 4 Cu at 3.02 Å, 18 Pm at 3.48–4.93 Å
Cu ×4 at 0.0000 0.0000 0.0000; neighbours 8 Pm at 3.02 Å
Rh ×4 at 0.5000 0.5000 0.5000; neighbours 8 Pm at 3.02 Å
Volume 84.6 Å³ per formula unit, formation energy -0.470 eV/atom
Same arrangement of atoms: LiSm2Os

### Pm2RuCu
Space group Fm-3m (No. 225), 16 atoms in the conventional cell
Cell: a = 6.944 Å
Pm ×8 at 0.2500 0.2500 0.2500; neighbours 4 Ru at 3.01 Å, 4 Cu at 3.01 Å, 18 Pm at 3.47–4.91 Å
Cu ×4 at 0.0000 0.5000 0.0000; neighbours 8 Pm at 3.01 Å, 6 Ru at 3.47 Å
Ru ×4 at 0.0000 0.0000 0.0000; neighbours 8 Pm at 3.01 Å, 6 Cu at 3.47 Å
Volume 83.7 Å³ per formula unit, formation energy -0.232 eV/atom
Same arrangement of atoms: Sm2IrRh, Lu2CoIr

### PmCu2Zn
Space group Fm-3m (No. 225), 16 atoms in the conventional cell
Cell: a = 6.538 Å
Pm ×4 at 0.5000 0.5000 0.5000; neighbours 8 Cu at 2.83 Å, 6 Zn at 3.27 Å, 12 Pm at 4.62 Å
Zn ×4 at 0.5000 0.0000 0.5000; neighbours 8 Cu at 2.83 Å, 6 Pm at 3.27 Å
Cu ×8 at 0.7500 0.2500 0.2500; neighbours 4 Zn at 2.83 Å, 4 Pm at 2.83 Å, 6 Cu at 3.27 Å
Volume 69.9 Å³ per formula unit, formation energy -0.178 eV/atom
Same arrangement of atoms: BeTiCo2, HfFe2Sn, TmPd2Pb, LiAcRh2
+++

[Solution]
1